Count the lines below that hold "unit"?

~~~
# Ca2CrSbO6 polymorphs (computed, ±6 kJ/mol)

a) P2_1/m, 113.7 Å³ per formula unit, relative energy 29.2 kJ/mol; a = 5.368 Å, b = 7.696 Å, c = 5.505 Å, β = 90.0 °
   Ca (0.015, 0.750, 0.938): 9 O at 2.32–3.14 Å
   Ca (0.494, 0.750, 0.460): 9 O at 2.30–3.11 Å
   Cr (0.000, 0.000, 0.500): 6 O at 1.98–2.02 Å
   Sb (0.500, 0.500, 0.000): 6 O at 1.95–1.99 Å
   O (0.407, 0.250, 0.973): 2 Sb at 1.99 Å, 3 Ca at 2.32–3.14 Å
   O (0.918, 0.750, 0.524): 2 Cr at 1.98 Å, 3 Ca at 2.30–3.11 Å
   O (0.793, 0.454, 0.800): 1 Sb at 1.95 Å, 1 Cr at 2.02 Å, 3 Ca at 2.37–2.68 Å
   O (0.698, 0.046, 0.291): 1 Sb at 1.95 Å, 1 Cr at 2.02 Å, 3 Ca at 2.33–2.69 Å
b) P2_1/c, 113.2 Å³ per formula unit, relative energy 0.0 kJ/mol; a = 5.383 Å, b = 5.493 Å, c = 9.346 Å, β = 125.0 °
   Ca (0.762, 0.452, 0.251): 9 O at 2.32–3.13 Å
   Cr (0.000, 0.500, 0.000): 6 O at 1.99 Å
   Sb (0.500, 0.500, 0.500): 6 O at 1.97 Å
   O (0.662, 0.025, 0.249): 1 Sb at 1.97 Å, 1 Cr at 1.99 Å, 3 Ca at 2.32–3.13 Å
   O (0.839, 0.204, 0.045): 1 Sb at 1.97 Å, 1 Cr at 1.99 Å, 3 Ca at 2.34–2.67 Å
   O (0.252, 0.292, 0.954): 1 Sb at 1.97 Å, 1 Cr at 2.00 Å, 3 Ca at 2.34–2.70 Å

# Ca2CrTaO6 polymorphs (±7 meV/atom)

1) P2_1/m, 114.4 Å³ per formula unit, relative energy 29 meV/atom; a = 5.381 Å, b = 7.718 Å, c = 5.510 Å, β = 90.1 °
   Ca (0.993, 0.250, 0.463): 10 O at 2.30–3.13 Å
   Ca (0.511, 0.250, 0.940): 9 O at 2.33–3.13 Å
   Ta (0.000, 0.000, 0.000): 6 O at 1.96–1.99 Å
   Cr (0.500, 0.000, 0.500): 6 O at 1.99–2.01 Å
   O (0.913, 0.750, 0.975): 2 Ta at 1.99 Å, 4 Ca at 2.33–3.13 Å
   O (0.415, 0.250, 0.526): 2 Cr at 1.99 Å, 3 Ca at 2.30–3.13 Å
   O (0.202, 0.544, 0.290): 1 Ta at 1.96 Å, 1 Cr at 2.00 Å, 3 Ca at 2.34–2.71 Å
   O (0.708, 0.457, 0.204): 1 Ta at 1.96 Å, 1 Cr at 2.01 Å, 3 Ca at 2.41–2.67 Å
2) P2_1/c, 113.8 Å³ per formula unit, relative energy 0 meV/atom; a = 5.392 Å, b = 5.498 Å, c = 9.365 Å, β = 124.9 °
   Ca (0.261, 0.455, 0.251): 9 O at 2.33–3.11 Å
   Ta (0.000, 0.000, 0.000): 6 O at 1.97 Å
   Cr (0.500, 0.000, 0.500): 6 O at 1.98 Å
   O (0.167, 0.023, 0.250): 1 Ta at 1.97 Å, 1 Cr at 1.98 Å, 3 Ca at 2.33–3.11 Å
   O (0.250, 0.709, 0.044): 1 Ta at 1.98 Å, 1 Cr at 1.99 Å, 3 Ca at 2.36–2.71 Å
   O (0.336, 0.207, 0.042): 1 Ta at 1.98 Å, 1 Cr at 1.98 Å, 3 Ca at 2.36–2.67 Å

# Ca2Cu2H4Si3O12 polymorphs (±4 kcal/mol)

a) P2_1/m, 264.8 Å³ per formula unit, relative energy 0.0 kcal/mol; a = 5.219 Å, b = 13.670 Å, c = 7.439 Å, β = 93.8 °
   Ca: 7 O at 2.31–2.58 Å
   Cu: 5 O at 1.92–2.47 Å
   Si: 4 O at 1.59–1.67 Å
   H: 1 O at 0.96–0.98 Å
   O: 0 to 2 Si at 1.59–1.67 Å, 0 to 2 Cu at 1.92–2.47 Å, 0 to 2 Ca at 2.31–2.58 Å, 0 to 1 H at 0.96–0.98 Å
b) P2_1/m, 263.8 Å³ per formula unit, relative energy 1.0 kcal/mol; a = 5.204 Å, b = 13.693 Å, c = 7.424 Å, β = 94.1 °
   Ca: 7 O at 2.28–2.80 Å
   Cu: 4 to 5 O at 1.91–2.24 Å
   Si: 4 O at 1.58–1.68 Å
   H: 1 O at 0.98 Å
   O: 0 to 2 Si at 1.58–1.68 Å, 0 to 2 Ca at 2.28–2.80 Å, 0 to 2 Cu at 1.91–2.24 Å, 0 to 1 H at 0.98 Å

# Ca2CuIrO6 polymorphs (±6 kJ/mol)

A) C2, 129.7 Å³ per formula unit, energy above the lowest 134.7 kJ/mol; a = 8.800 Å, b = 9.191 Å, c = 6.422 Å, β = 93.1 °
   Ca: 8 O at 2.31–2.70 Å
   Cu: 4 O at 1.86–1.97 Å
   Ir: 6 O at 1.90–2.00 Å
   O: 0 to 1 Cu at 1.86–1.97 Å, 1 Ir at 1.90–2.00 Å, 2 to 3 Ca at 2.31–2.70 Å

B) P-1, 114.1 Å³ per formula unit, energy above the lowest 0.0 kJ/mol; a = 5.441 Å, b = 5.689 Å, c = 7.404 Å, α = 90.2 °, β = 90.2 °, γ = 95.4 °
   Ca: 8 O at 2.30–2.69 Å
   Cu: 6 O at 1.93–2.36 Å
   Ir: 6 O at 1.91–1.94 Å
~~~

8